How right-wing populism is returning to its fascist roots

<<<
## Lowest-energy products of mixtures of solids, 0 K (computed, from a machine-learned potential)

CdBr2 + W: no products of lower energy found
MnI2 + TcI4: no products of lower energy found
CdBr2 + Bi: no products of lower energy found

CdBr2 + AcBr3: no products of lower energy found
BaBr2 + FeBr3: no products of lower energy found
ThBr4 + LaBr3: no products of lower energy found
YbF3 + Tc: no products of lower energy found

CdBr2 + SmBr3: no products of lower energy found
Eu2O3 + Pb: no products of lower energy found
FeBr2 + 2 Li = Fe + 2 LiBr   -4.72 ± 0.1 eV
PuTe2 + Tm2Te3: no products of lower energy found
ZnS + TcS2: no products of lower energy found
TcF4 + GeF4: no products of lower energy found
SiBr4 + HgBr2: no products of lower energy found
Mn3N2 + ErN: no products of lower energy found
CsCl + Hg: no products of lower energy found
YbBr3 + PBr3: no products of lower energy found

## Reaction energies between solids at 0 K

3 CdBr2 + La2S3 = 3 CdS + 2 LaBr3
Formation energies (kcal/mol): CdBr2 -73.0; La2S3 -287.1; CdS -36.9; LaBr3 -211.5.
ΔE = 3×(-36.9) + 2×(-211.5) − 3×(-73.0) − 1×(-287.1) ≈ -28 ± 7 kcal/mol

3 ZnSe + Lu2O3 = 3 ZnO + Lu2Se3
Formation energies (kcal/mol): ZnSe -42.6; Lu2O3 -458.3; ZnO -84.2; Lu2Se3 -244.4.
ΔE = 3×(-84.2) + 1×(-244.4) − 3×(-42.6) − 1×(-458.3) ≈ 89 ± 8 kcal/mol

K2O + SrI2 = 2 KI + SrO
Formation energies (kcal/mol): K2O -84; SrI2 -136; KI -79; SrO -142.
ΔE = 2×(-79) + 1×(-142) − 1×(-84) − 1×(-136) = -80 ± 2 kcal/mol

3 CaSe + 2 LaBr3 = 3 CaBr2 + La2Se3
Formation energies (kcal/mol): CaSe -107; LaBr3 -212; CaBr2 -161; La2Se3 -266.
ΔE = 3×(-161) + 1×(-266) − 3×(-107) − 2×(-212) = -4 ± 10 kcal/mol

## Lowest-energy products of mixtures of solids, 0 K

CdBr2 + RhBr3: no products of lower energy found
2 PdF4 + TlF → 2 PdF3 + TlF3   -2.95 ± 0.09 eV

CdBr2 + Mn = Cd + MnBr2   -19 ± 1.8 kcal/mol
K2Te + La2Te3 = 2 KLaTe2   -20 ± 6 kcal/mol
WSe2 + Zr = W + ZrSe2   -61 ± 4 kcal/mol

CdBr2 + YBr3: no products of lower energy found
ZnI2 + AsI3: no products of lower energy found
3 MnF4 + 4 Tl -> TlF + TlMnF3 + 2 TlMnF4   -259 ± 9 kcal/mol

## Polymorphs of CsCdBr3 (±3 kJ/mol)

A) P6_3/mmc, 165.2 Å³ per formula unit, relative energy 0.0 kJ/mol; a = 7.581 Å, c = 6.639 Å
   Cs (0.333, 0.667, 0.750): 12 Br at 3.79–3.97 Å
   Cd (0.000, 0.000, 0.000): 6 Br at 2.75 Å
   Br (0.167, 0.833, 0.250): 2 Cd at 2.75 Å, 4 Cs at 3.79–3.97 Å

B) Pm-3m, 162.5 Å³ per formula unit, relative energy 10.1 kJ/mol; a = 5.457 Å
   Cs (0.500, 0.500, 0.500): 12 Br at 3.86 Å
   Cd (0.000, 0.000, 0.000): 6 Br at 2.73 Å
   Br (0.500, 0.000, 0.000): 2 Cd at 2.73 Å, 4 Cs at 3.86 Å

## Reaction energies between solids at 0 K

2 CdBr2 + HfF4 ⟶ 2 CdF2 + HfBr4
Formation energies (eV): CdBr2 -3.16; HfF4 -20.12; CdF2 -7.31; HfBr4 -7.34.
ΔE = 2×(-7.31) + 1×(-7.34) − 2×(-3.16) − 1×(-20.12) = 4.48 ± 0.08 eV

2 CaTe + ZrSe2 ⟶ 2 CaSe + ZrTe2
Formation energies (eV): CaTe -3.79; ZrSe2 -4.56; CaSe -4.63; ZrTe2 -3.08.
ΔE = 2×(-4.63) + 1×(-3.08) − 2×(-3.79) − 1×(-4.56) = -0.20 ± 0.2 eV

## Lowest-energy products of mixtures of solids, 0 K

CdBr2 + PaBr5: no products of lower energy found

NiTe + W: no products of lower energy found

2 AgF + Zn ⟶ 2 Ag + ZnF2
Formation energies (eV): AgF -2.115; Zn 0.000; Ag 0.000; ZnF2 -8.007.
ΔE = 2×(0.000) + 1×(-8.007) − 2×(-2.115) − 1×(0.000) ≈ -3.78 ± 0.1 eV

FeF2 + Ru: no products of lower energy found

OsSe2 + U ⟶ Os + USe2
Formation energies (eV): OsSe2 -0.90; U 0.00; Os 0.00; USe2 -4.67.
>>>
Back to the piece.

According to Federico Finchelstein, the election of Brazilian president-elect Jair Bolsonaro is a signal populism is moving "closer to fascism than ever before."
Finchelstein, an Argentine historian, said modern right-wing populism developed out of the ruins of fascism in 1945, after the defeat of leaders like Hitler and Mussolini.
"Especially in Latin America, even former fascists like Juan Domingo Perón, the Argentine leader, realized that in order to do politics in the new world that emerged after 1945, they needed to re-enter the democratic game," he told The Sunday Edition's guest host Peter Armstrong.
"They were not into dictatorship, and they believed that violence and racism were not good for the new politics of the world."

But now, Finchelstein warned, far-right populism appears to be returning to its fascist roots.
Bolsonaro, who won Brazil's presidential election on Oct. 28, has made virulently racist, misogynist and homophobic statements. He has threatened to have political opponents jailed, exiled or killed, and staunchly defended the military junta that ruled Brazil before its transition to democracy in 1985.
On Nov. 2, U.S. President Donald Trump's national security advisor John Bolton praised Bolsonaro as "like-minded" and said his election was a "positive sign" for Latin America.
"This new populism of the extreme right gets closer to fascism … because now people like Trump or Bolsonaro, they are not as allergic to racism, political violence and authoritarianism as early populists were," Finchelstein said.
Fascism vs. populism
While the labels fascist and populist are sometimes used interchangeably, Finchelstein explained they have distinct meanings.
The key question now for Brazil is whether this person, who has basically spoken like a fascist, will rule like a fascist.- Federico Finchelstein
A key difference is that while populist leaders often curtail democracy, they do not try to abandon it. While they often use violent rhetoric, especially towards those who disagree with them, that violent speech does not lead to the arrest or murder of political opponents.
"You have this very violent rhetoric, and still a democratic game. That's populism. On the other hand, fascism is not a democracy but a dictatorship. There is continuity between violent speech and violent practice," he said.
Finchelstein said Bolsonaro blurred the lines between populism and fascism during his campaign.
"The key question now for Brazil is whether this person, who has basically spoken like a fascist, will rule like a fascist," he said.
"If he doesn't, he will be the so-called Trump of the tropics — a person that's bastardizing democracy without destroying it — and not a fascist."

"If he destroys democracy, and he becomes a dictator, if people in the opposition or people that disagree are not only presented as traitors, but treated as such in a violent way, then we will be talking more of fascism and not necessarily of populism."
But, he said, it's not just up to Bolsonaro.
"Even if he wants to act like a fascist, he might not be able to, if Brazilian institutions, as well as Brazilian citizens who do not agree, express themselves and put some limits on these brazen authoritarian attempts."
Finchelstein argued mislabeling populist politicians as fascists could have a chilling effect.
"If we believe that populist leaders are fascists, then we might be giving up on possibilities for resistance and contestation that are still available for those of us who believe in democracy," he said.
The past 'coming back with a vengeance'
While Finchelstein believes Trump cannot accurately be described as a fascist today, he argued he bears a moral responsibility for both the string of pipe bombs sent to leading Democrats, and the mass shooting at a Pittsburgh synagogue.
To see this again, coming back with a vengeance, and legitimized or enabled by the White House, is very problematic.- Federico Finchelstein
It's no surprise to him that anti-Semitism has resurfaced in modern far-right populist and fascist movements.
"Anti-Semitism was key to every fascist movement that existed," he said.

Finchelstein is the descendant of a German Jewish family that fled to Argentina, and grew up under the 'Dirty War' military dictatorship that ruled Argentina from 1976 to 1983. He said it has been deeply upsetting for him to watch the events of the last two weeks, both as a citizen and as a historian.
"It is very distressing to see that things we believed were located in the past and will not affect our future are still going on, as if nothing had happened. After the Holocaust, after incredible amounts of suffering — to see this again, coming back with a vengeance, and legitimized or enabled by the White House, is very problematic," he said.
"It seems almost as if many people have not learned from the past."
Click 'listen' above to hear the interview.